Drone technology is evolving at such a rapid pace that it’s fast becoming a more frequent part of our everyday lives, whether you’re talking military advancements or how we deliver packages.
Unmanned aerial vehicles (UAVs) were once considered government property, but the technology is now so readily accessible that it’s already affecting us in more ways than you might imagine.
In the interests of keeping up to date, Byte Bell breaks down some of the most interesting facts about drones as they continue to have a greater impact on the planet.
- Drones help farmers…but may soon make them obsolete
Agriculture is one sector in particular that’s ready to be transformed by drones, which are already helping farmers tend to their crops, keep a check on their produce and protect livestock with ease. For example, Yamaha has created an autonomous helicopter called the Rmax, which measures nine feet and can carry a 62lb payload, spraying two acres of land in just six minutes.
Farmers require certification to pilot the technology at present, but the natural evolution may see large corporations buy up land and use autonomous drones to tend farms without need of pilots.
- Pizza delivery drones are already a thing
If you didn’t know drones were delivering pizzas by now, you’ve been out of the loop.
A couple near Auckland, New Zealand, became the first to receive their pizza delivery by drone back in 2016, completing their order in a faster time than it would have taken a driver by car, via CNBC:
Calculated isomers (gas phase, 298.15 K)

**C6H10O2S (±0.008 eV)**

isomer           enthalpy above the lowest of these (eV)
CC(=O)CCO/C=C\S  0.000
CC(=O)CCO/C=C/S  0.023

**C14H20 (±0.03 eV)**

isomer                    enthalpy above the lowest of these (eV)
CC(C)(C)c1ccc2c(c1)CCCC2  0.000
CCc1ccc2c(c1C(C)C)CCC2    0.226
CC(C)(C)c1cccc2c1CCCC2    0.310
Back to the text.
Fast food is close to becoming even faster after it was announced the model is also being trialled in other countries, meaning it may not be long til your Za arrives via air mail.
- The Drone Racing League is must-watch sport
The closest thing we have to pod racing in the present day, the Drone Racing League is the most commercialised arm of the technology’s sport arm and funds an annual championship held across the world.
Unfortunately, the coronavirus pandemic meant the 2020 season of the tournament took place entirely via simulator, but the action is nonetheless a rush. Lit by pilot-specific LEDs, teams and individuals fly through courses (or ‘Levels’) at incredible speeds, made all the more entertaining when you’ve got thousands attending in a live stadium event:
The DRL was recently legitimised as a mainstream sport after entering into an official partnership with DraftKings, though Drone.bet details how wagers are still only accepted in some U.S. states.
- Nikola Tesla invented the drone’s ancestor
Futurist Nikola Tesla made a great deal of his advancements in alternative electrical supply, but it was his verge into what we now call radio waves that led to him inventing a precursor to the modern drone.
In 1898, the Serbian-American engineer took an interest in the naval armaments race and built a prototype boat controlled by radio waves.
Speaking to the New York Herald in November that year, Tesla mused that his remote-controlled inventions (including mines) meant “war will cease to be possible.” If only that much were true.
- They’ve been saving lives in Africa for years
A particularly pertinent use of the technology at a time when a pandemic has taken hold of the world, drones have been used in much of Africa for years now as a means of delivering medicine.
Vast portions of the continent are still considered less economically developed and rely on charity as a lifeline, but those parcels and donations can be made more frequent thanks to drones.
Zipline is one U.S.-based company that receives orders from local doctors, which can then deliver medical good via drones that can travel at 110 kilometers per hour. According to Zipline in 2018, its services “increased the use of blood products by 175 per cent in Rwanda while reducing wastage and spoilage of medical products by 95 per cent”, via DownToEarth.org.
- Wildlife is not a drone’s friend
The Netherlands was miles ahead of the rest of the world when they began training eagles to fight drones in 2016, per the BBC. As this video shows, technology still can’t stand up to the might of mother nature, with birds of prey proving a particularly effective counter-measure:
- …but they also protect endangered species
That being said, drones are also being utilised to keep some of the world’s endangered animals from going extinct. Wildlife conservation is a duty of humankind in the 21st century, and drones such as Air Shepherd are used in countries like South Africa, Zimbabwe, Malawi and Botswana to spot and catch animal poachers:
The World Wildlife Fund estimates that the illicit animal trade is valued at $10 billion annually, but drones are doing their bit to at least slow business and hopefully reduce that number exponentially.
- They’re replacing estate agents
Another useful innovation while a pandemic restricts face-to-face contact, drones are being used by estate agents to photograph houses and give virtual tours without the need to attend.
There will always be a unique quality to viewing a property in person, but drones allow potential buyers to hold viewings from afar and check out their new neighborhood through a webcam.